AN: One thing that bothered me throughout TG was how some people (coughToukacough) would treat Kaneki like a complete idiot who couldn't think for himself, or at least someone who needed all of the information laid out on the silver platter, even though it is stated multiple times that Kamii has difficult entrance exams, which require a lot of studying, meaning that those attending are, if not smart, then at least learned. As you've seen, I'm fixing that here. Yes, I'm aware that it's for us readers, which is why I'm having Kaneki give the info instead.

I also noticed that I got the storyline a little mixed up here, the next few scenes actually happen before the mask-studio in canon.

Demon's Anarchy of Pride: -I'm glad you enjoyed it. And as you'll see, Uta agrees.

Akuma-Heika: -Good point, I couldn't see Euphie pushing the trigger in the same situation. In fact, I hope you don't mind if I use this for my other CG-fic?

-Either way, unlike some people I don't get but-hurt over calling them one or the other, blame D&D and DxD for that.

-You know what, you just gave me a brilliant idea how to cover that. Thanks.


-Yes, now ain't that fucked up? All the more fitting, though, if you're caught up on the manga:

-You're right, Eto was revealed to have fridges full of meat, though it probably isn't a good idea for her to cook 'em.

-Yes, I did. You can export chapters, edit them, then replace the old versions with the new ones once you're done.

-Glad you enjoyed it

-Thanks, I'll give that a try.

Guest: Oh don't you worry they will. Not just yet but - They will.

makesomehassel: Hope you do, you might get some ideas from Demon's Anarchy of Pride, like I did. I'll be looking forward to seeing what you make!

Without further ado – on to the story!

The demon listens

'Why did I get slapped for her getting too close?'

Ken was still wondering that the next day, as he was learning how to brew coffee from the manager in the kitchen of the shop. He was doing better then he thought, almost like he was used to making it this way, instead of the instant coffee he had at home.

"Just like that, slowly, in a circle," said Yoshimura, "Tell me, have you brewed coffee before?"

"N-not, th-that I can re-remember," the half-ghoul answered nervously, afraid he might spill some of the hot water on himself or mess up the coffee.

Giving the finished drink a taste, Ken frowned a little.

"It's not quite there yet. Certainly not as good as yours, Yoshimura-san."

"Well, coffee is something one needs to put great effort in, just like people. There's no need to get impatient."

"Well then, I'm going to the front for now. Touka-chan can help you out, just ask her if you need help with something."

Silently, Ken watched the manager leave, when the old man paused.

"One important thing...'Anteiku' is not just a coffee shop, but also a gathering place for local ghouls."

Ken came up and looked past Yoshimura at the customers, subtly sniffing the air.

'They're almost all ghouls...that's a lot,' he thought.

"There's no need to be particularly on guard here. You just need to know that many ghouls frequent here."

Ken nodded, he had imagined something like this the first time he came back here after his 'surgery'.

"Of course, just like you, several of our customers are human. At those times you should also try to give your best service."

"But...with ghouls needing to hide from them, is it alright to let them in here?"

Yoshimura considered the young man before asking: "Tell me, if you had never known life as a human, what would you stand to gain from associating yourself with humans, even at our distance?"

Ken thought about it for a minute.

"I could learn how they act, mimic what they do so that I don't stand out," he finally answered.

"Indeed," replied Yoshimura, "humans are like walking text-books for a ghoul. Besides..."

Ken gave him an interested look.

"I like them...the humans."

'He likes' Ken couldn't help but wonder about that.

As the manager made to step out into the front room, he had a thought and said: "By the way, Kaneki-kun..."

The half-ghoul perked up at his name.

"If someone with a bag, or suitcase or the like comes in, tell me straight away, or ask someone to let me know if you can't come yourself."


"...I'll cover that later."


Ken entered the shop area, noticed Touka mouthing him to come over. She looked slighty annoyed.

When he saw the source of that annoyance, he honestly couldn't blame her.

"Ohh, Kaneki!"

There was Hide, looking like the incident with Nishiki never happened.

"Hide? What are you doing here...?"

"I came to see you on the job! You told me about it, remember?"

Must've been before the mask shop. Touka's got a mean slap.

"Lookin' sharp in that uniform, you are!"

"Thanks, but would you please order something? I don't want to trouble the manager..."

Hide stared at him wide-eyed for a split second as Ken got out a pen and notepad.

"So uptight! Is it the suit? I heard how clothing makes a person, but this is something else!"

The look the fake blond got was both stern and troubled.

"Right, my order. Cappuccino, please! Oh, and could you get it, Touka-chan?"


He didn't know why that bothered him as much as it did, but he knew that given the opportunity, the girl would tear his friend out for that.

"Ah, okay..."

But right as she was about to leave, Hide spoke up again.

"And thanks again for before!"

For a moment, Ken was lost about what his friend meant, when his mind went back to the cover-story the manager told him they had provided for Hide concerning Nishiki.

Something about a car accident.


"Make sure he doesn't find out, okay?"


Just as Ken was about to bring Hide his order – which Touka unsurprisingly insisted he make – the ghoul-girl said that while cleaning the counter.

"About what you are. If he does, not just you, but all of us will be in deep shit."

Ken gulped, she sounded quite serious...

"So, if he does find out..."

She turned towards him with a one-eyed glare. (Bloody peek-a-boo bangs)

"I'll kill him."

He looked afraid for a moment, before returning the glare, also one-eyed.

"What about you?"

Her visible eye widened. They both knew what/who he was talking about.

"You have the same situation, no?"

His shaking hand which held the cappuccino settled.

"So before you say something like that, be sure you can follow through it for yourself."

With that, he left her standing there, so she can think on that.

'Coming from her, it's likely a compromise.'


'That Nishiki person is still out there, and there might be more ghouls like Rize.'


'And while I don't think the regulars will try anything funny, you still might want to keep an eye on the patrons.'

'Right, Hide is my friend.'

'Which means we're responsible for him.'

Ken never stopped to ask himself why he was arguing with himself.


After their shifts ended, Yoshimura asked Ken to the staff room, where there was a plate of sandwiches on the table. And a smirking Touka nearby.

"Yoshimura-san, what's this," he asked, though he had an idea. One that upset his stomach.

"Since you're going to spend no small amount of time among other humans, I wanted to help you practice how to 'eat' around them," the elder man replied, gesturing to the food, "Why don't you go ahead and try?"

Ken assumed he would get some helpful tips once he spat the sandwich back out. Surprisingly, it didn't quite go as imagined.

Sure, it was disgusting, he barely held it in long enough to spit it into the nearby sink, but frankly, he was amazed that he managed to hold out that long. He also ignored the waitress trying half-heartedly to hide her amusement.

"Bread tastes like a sponge...lettuce smells like fresh grass...cheese is like it's spoiled..."

Now they were both laughing, Yoshimura in a subtle chuckle and Touka full out giggling.


"Apologies, but I did not expect such an...interesting description."

"More like, who the fuck says that kind of shit?" mumbled Touka, albeit uselessly.

"It's actually better than the ones I had at home, after my surgery, that is."

This earned him a shocked look from the waitress, as the manager kept his face straight and asked: "Could you elaborate?"

Confused at their reactions, Ken explained: "After I got out of the hospital, no, even the food there had tasted absolutely horrible. I literally tried everything in my house, it's how I found out about the coffee preference. That was much worse than this sandwich here."

"That can't be!" interjected Touka, "Aside from coffee and water, all those human foods should be the same kind of disgusting!"


"Perhaps your ghoul and human abilities have not settled themselves?" offered Yoshimura.

"Makes sense," Ken conceded, "my ears and nose have been getting sharper, so maybe it's that?"

The manager nodded in agreement, while the girl just shook her head at the nonsensical situation.

Yoshimura proceeded to show Ken how to 'drink' the food, pretending to chew. To their, and his, surprise, he reenacted it almost perfectly, one would almost miss the slight cringe in his face at the taste. The old ghoul emphasized the need to vomit the food afterwards, because it can impact a ghoul's system negatively.

"Finally," said the manager, "I have a present for you."

"? A present?"

The old ghoul presented something like a brown sugar cube.

'That's not sugar.'

Ken gulped as the thought passed through his head, accepting the cube.

"Using this in your coffee should take the edge off of your hunger, so you won't need to eat so frequently."

"Is this..." Ken hesitated to ask, even though he already knew the answer.

"You probably do not want to think about it."


Ken happened to be in the now empty café when the door opened to reveal a mother and her daughter.

"Ah, welcome."


'Probably here for 'special services'.'

"Oh my," said the mother, "A new worker?"

"Ah, yes. My name is Kaneki Ken."

'They're ghouls...'

"I'm Fueguchi Ryouko. Here, Hinami...say hello," the woman nudged her daughter, who jolted out of whatever she was focused on.

Then the middle school aged girl hid behind her parent, peeking out at Ken.

"Well, she's still shy around strangers..."

'What a lovely mother.'

'I'm seriously trying to not be envious.'


"H-hello," offered the half-ghoul, thrown off by the thoughts in his head..

"...Hello..." was the weak reply.

From around the corner popped Touka, with a surprisingly pleasant experession.

"Oh! Ryouko-san, Hinami!"

"Hello there, Touka-chan."

'I've never seen her with that kind of face before.'

'What about her friend?'

'She looked more how I feel when Hide is around.'

'A pain in the ass that you wouldn't trade the world for?'

'Err, something like that.'

Should he be worried that he doesn't find this weird?

"The manager is upstairs," said Touka, "You can go on up."

As he watched the two females climb the stairs, he muttered: "Hard to believe it."

"Huh?" went the ghoul beside him, "What is?"

"Well, just looking at them, you'd never think they were ghouls," he explained himself, "What are they here for, anyways?"

"They're a bit like you – not the whole transplant bullshit, your 'food' issues."

"They don't...'hunt'?"

"More like can't, or won't."

"Huh..." he hadn't thought there were such ghouls.

'More like, you just assumed that all ghouls are predators.'

Ken winced, which Touka noticed.

'For every ten ghouls like Rize, there's probably one like Fueguchi.'

Thinking about it like that, it made sense. If there was the odd ghoul willing to hunt their own for food, then there were also those who didn't hunt, period.

'The only ones who should hunt...'

"...are those prepared to be hunted," he mumbled, unaware of Touka observing him.


"You know Kaneki..."

A few days later, Ken and Hide were having lunch on campus at a table outside, when the human began to speak.

"When I came to see you in the hospital, you looked like shit."

"I-is that so?"

'Probably the food.'

Needless to say, the artificial hybrid was using this opportunity to practice 'eating' the way Yoshimura taught him. He wasn't sure, but it almost seemed easier than before.

"Now you look much better, maybe even more than before the accident!"

"I see..."

"How's your job going?"

"I'm getting used to it. My co-workers are mostly nice, too."

'Except Touka-chan.'

'She probably needs to get used to you. Heavens know I do.'


"...neki. Kaneki I say!"

"! What?!"

"I asked if Touka-chan has said anything about me?"

"Ah, no she hasn't."

Not likely that she will, either.


The young men turned around to see a brown-haired girl that looked distinctly familiar to Ken.

"Ah, you're Nishio-san's girlfriend, ain'tcha?"

Ah, right. He hadn't gotten a clear look at her then, but he recognized her scent from when he met the older ghoul.

Wait, girlfriend?

Retrieving something from her hand bag, she gave Hide a CD. "Here, from Nishiki-kun."

"Oh! The CD with the materials for the school festival!"

Turning to leave, she said: "I only came by to pass that on, goodbye."

"Ah, wait!" Hide called, startling her.

"Do you know where Nishio-san is hospitalized at? We'd like to go visit him, if possible!"

'You do. I don't.'

The woman briefly glanced back at them, before walking off brusquely.

"Ahh...was it something I said?"

'Nisho-san isn't in a hospital...'

'Not one for humans.'

'She came to pass the materials to us...'

'Was she investigating us?'

'To figure out mine and Hide's condition?'

'Does she report to him?'

'She doesn't smell like ghoul...But does she know that he is one?'

"Oi, Kaneki!"


"Quit spacing out on me, man! Are you feeling okay? Had this weird face and all that..."

"D-did I now?"

"Yeah...You got work today?"

"Ah...yes, I do."

"All right. Don't overdo it."


"'Dove' is in 20th Ward."

"Heard Oumi got offed."

"Guy had some control-issues. But man, 20th is not that safe anymore, huh?"

Later that same day, Ken was working his shift in the shop behind the counter, idly listening to the patrons' conversations.

'This place seems to be a hot-bed of information for ghouls.'

'There is no greater weapon, or shield, than information.'

'These ghoul investigators are currently the most popular topic.'

'For good reason.'

"Kaneki-kun, good work today."

Ken looked up to see Yoshimura coming his way.

"Oh. You too, manager."

"Uta-kun tells me that your mask is coming along nicely."

"Ah, is that so?"

Ken glanced around the shop again as a thought came to him.

"Touka-chan isn't working today?"

"Indeed, her exams are about to start, so it cannot be helped. She is quite helpful, but even our pretty waitresses need a break her and there...Anyway, I've a favor to ask of you, Kaneki-kun. Are you free tonight?"

"Ah, you need me to tidy up the shop?"

"Ah, no, I'd like you to help with 'groceries'."

"'Groceries', as in..."


"Usually I rely on Touka-chan for it, but today I'd like you to take her place."

Ken wanted to protest loudly, but instead managed only a small, unconvincing: "I, don't think I could ki—"

"Ah, no, not that. There's no need to kill anyone."

"Eh, but it's about, well, 'food', right?"

'So no hunting. Scavenging, perhaps?'

'Wait, as in corpses?!'

'Would you rather kill people?'

Yoshimura waited patiently as Ken made up his mind.

"Very well, sir. I'll do it."

"Oh, good. Thank you. I've already let Yomo-kun know."



Touka had finished her studies for the day, in a sense. At the very least, the time she allotted herself for it was up. For some strange reason though, she's been doing better at school. Perks of having an inner fangirl for some half-ghoul dipshit.

She frowned, remembering all the weird crap going on around said older boy. The worst part was, he himself didn't even seem to have a clue how to deal with it.

There was the bullshit with the sandwiches. Either those just happened to be less disgusting for him, as a former human, or his taste-buds had been that of a ghoul, but were going back to how they were. The former option was already enviable, the latter downright disconcerting.

Then there were this shifts in character. Personally, she blamed the not-Ken who trashed Nishiki for that. Sometimes he'd totally act like she expected him to, other times he seemed...jaded. Scarred. Twisted.

Then she remembered that today was 'grocery' day, and headed downstairs to the manager.

"Oh, that. You don't need to worry," he reassured her, "I asked Kaneki-kun to do it today."

"Him? You think he's gonna be fine?"

"At the very least, it will be an experience for him, no?"

'Yeah, dicing up suicide victims and stuffing 'em in a bag. Sounds like he'll have a blast.'

T-the fuck!?

"Er, yeah, sure. I gotta go to bed, see ya tomorrow, Yoshimura-san!"

As she left her ears caught him mumbling: "I wonder what's got her so worried..."

Once she was alone in the confines of her room, she barked: "Okay, what the flying fuck are you?!"

'Think whacha wanna say, girl. People'll think you've gone bonkers.'

Touka threw herself onto her bed. (Softly, of course. She didn't want to pay for a new frame.)

'I've got a fucking voice in my head! And it's talking back, incase ya ain't noticed!'

'Well, seeing as how I am the voice in your head, I'd be pretty dumb not to notice.'

She buried her head in her pillow.

'Again, what the fuck are you, and where did you fucking come from!'

'Not that I'm one to talk, but for a virgin your pretty damn appreciative of that word, is there something going on?'

'Wha—No! And if there was, wouldn't you be there to notice?!'

'Would I? You ain't got no idea where I came from, anyways.'


'But don't worry hun, I'll answer your questions best I can. And truthfully even, unlike that guy...'

'? What guy?'

'{sigh} Okay, first off – you were born with me.'

'...Are you pulling my fucking leg?'

'There's that word again...Alright, let me rephrase that –

You used to be me.'

'Now who belongs in the loony bin?'

'Still you, either way.'


'Get your history book – yes that one.'

Following the voices instructions, Touka opened up to a section on the founding of the United States of Japan – or rather, the second founding, if you count the one made after the SAZ Massacre.

'See the red-head?'

'...Kouzuki Kallen...?'

'Nice to meet you.'

Poor girl just plain passed out, unwittingly taking the reincarnated ace with her to dreamland.


So both Lelouch and Kallen have made contact with their respective new selves, though I hope you like how I did that. I'm thinking of ambling along with my other projects, don't know if you've already seen them. If not, feel free to check out my profile page.

Read & Review, please!

Count the lines below that hold "type".

Reaction energies, computed (gas phase, 298.15 K, ±0.8 kcal/mol)

reaction	type	heat of reaction (kcal/mol)	ΔG (kcal/mol)
FC(F)(F)c1cccc(C2CC2)c1 + ClCl (chlorine) -> FC(F)(F)c1cccc(C2CC2Cl)c1 + Cl (hydrogen chloride)	chlorination of a saturated carbon	-26.9	-26.4
FC(F)(F)c1cccc(C2CCC2)c1 + ClCl (chlorine) -> FC(F)(F)c1cccc(C2CCC2Cl)c1 + Cl (hydrogen chloride)	chlorination of a saturated carbon	-32.5	-31.7

1